[Material]
~~~
Isomers (calculated, isolated molecules, 298.15 K)

C12H16N2O2 (±1.1 kJ/mol):

isomer: ΔH relative to the lowest isomer listed (kJ/mol)
- CC(C)(C)[N@]1C[C@H]1c1ccc([N+](=O)[O-])cc1: 0
- CC(C)(C)[N@]1C[C@@H]1c1ccc([N+](=O)[O-])cc1: 28

C6H15BO2S (±1.9 kJ/mol):

- CC(C)(C)CSCB(O)O: 0
- CC(C)(C)BCS(C)(=O)=O: 387
- CC(C)(C)CBS(C)(=O)=O: 396

C7H15ClN2 (±0.8 kJ/mol):

- NC[C@H]1CCN[C@H](Cl)CC1: 0
- NC[C@H]1CCN[C@@H](Cl)CC1: 12

C7H9N3O (±0.9 kJ/mol):

- O/N=C\NCc1ccccn1: 0
- O/N=C/NCc1ccccn1: 6

C13H15FO (±1 kJ/mol):

- Cc1ccc([C@H]2CC[C@@H](CF)C2=O)cc1: 0
- Cc1ccc([C@H]2CC[C@H](CF)C2=O)cc1: 0

C5H7FN2 (±1.5 kJ/mol):

- N#CN1CC[C@H](F)C1: 0
- CNc1ccc(F)[nH]1: 6
~~~

[Request]
Starting at the line with "NC[C@H]1CCN[C@H](Cl)CC1:", write out the rest of the lines before this.

[Reply]
- NC[C@H]1CCN[C@H](Cl)CC1: 0
- NC[C@H]1CCN[C@@H](Cl)CC1: 12

C7H9N3O (±0.9 kJ/mol):

- O/N=C\NCc1ccccn1: 0
- O/N=C/NCc1ccccn1: 6

C13H15FO (±1 kJ/mol):

- Cc1ccc([C@H]2CC[C@@H](CF)C2=O)cc1: 0
- Cc1ccc([C@H]2CC[C@H](CF)C2=O)cc1: 0

C5H7FN2 (±1.5 kJ/mol):

- N#CN1CC[C@H](F)C1: 0
- CNc1ccc(F)[nH]1: 6

Hi! I recently threw my love at the Carnosaur-models, and decided that I wanted to do a dual-carno list soon. With that in mind, I started brainstorming some ideas as to how I would like them to look. I decided on a few things: I would like a lord on a carno, with a very gory carno somehow. I would love to have bloody torsoes or just drooling blood from it's teeths, and maybe do something extra about it's basing (maybe some blood-ish footprints behind it or similar. My thoughts would be that the lord should have a great weapon, but I can't seem to find any great weapons among any Lizardmen bits, except for maybe Chakax and Kroxigors, so I'm kinda in a pickle as to what I should use. - What do you guys use as great weapons for your Old Bloods/Scar. Vets? - Do you have any experience on how to use bloody corpses/torsoes/body parts on models, and on how to make slimy drooling blood or similar? - I was told that Lizardmen don't use metal for their weapons etc., and I haven't read very much of the LM-fluff, so is that true? And what do they then use instead? Stone/bronze/jade-stuff?? My idea about the second carnosaur, is that it should be a Scar. Vet. BSB. I pictured something like the Carnosaur standing atop a steep hill, and with the BSB raising his standard above the rest of the army. Unfortunately, I find most of the banners of LM quite boring, so I was wondering a bit about their fluff here as well: - Does LM only use carved stone etc. for their banners? I would love to have something looking kinda like a waving cloth-banner in the wind, but does that fit the LM-fluff at all? Sorry for the long post. I'm totally inexperienced at "converting" models, I just felt so darn inspired about those Carnosaurs
I Know very little about the history and fluff of the LM but basing your carnos with corpses of skaven or dark elfs or chaos will fit as great wars have been fought with them. Drooling blood can be acheived my using modelling putty (green stuff) or you could shape plastic from your sprues and glue in place, look at models with the effect you want and try to replicate it.
Blood and gore: http://taleofpainters.blogspot.co.uk/2012/11/tutorial-how-to-paint-realistic-blood.html I've seen players made banners for the Lizardmen before. If you look at our Cold One Cavalry models, one of the banners in there has things that look like cloth trailing behind it. So while it my not be common to see on our armies, I think it would fit in fluff wise just fine. (Note that this is not mine. Found it on Google.)
I found this video, that describes exactly what I want to do with the blood-effects in the Carnosaurs mouth .. Now I just need to find som carcasses/bodies/bodyparts/etc. to place around the model^^
I think that using other banners (regardless of fluff - IF LM only use stone banners) is perfectly fine. I wanted much of the same imagery that you described on my Empire Captain BSB, but all of the banners for the empire were rather static and didn't have that "in-the-midst-of-battle" look. I really liked the dynamics of my Orc and Goblin BSB banner, and I had an extra one in my bitz box, so I went with that instead. The problem I had with it was the human skull hanging on a chain on it. (I don't think too many humans would see inspiration in that.) So I very carefully went about removing it with my Dremel tool and sanding it smooth. I had to pin it to a lance and pin the lance tip to the top and then I had my dynamic banner! I drilled in some holes to add to that "war-torn" look. I hope that helps!
That looks neat! .. Was something similar I was thinking about with my LM BSB, but I'm still considering how to keep some key elements of the LM/Aztec-fluff on a waving cloth banner
Maybe something theamed arrownd the scaven pelt banner. It would give you some of the cloth banner aspect you want while remaining very acurate fluff wise I think somewhere in this forum someone posted a very good conversion of it. Also you can use this from the GW army book for inspiration